“At Sweet as Sara, we’re not selling just cupcakes or desserts for that matter.. we’re selling the feeling of happiness and joy. The ambience offered is meant to invoke these feelings so that families who come here can feel close,” said Sarinahayati Hj Mohamad Taib (pictured) the founder of Sweet as Sara.
As I set foot in her newly opened cafe in Kiulap, that was exactly what I felt.
The first Sweet as Sara standalone outlet was officially opened early January, 2017. A horde of sweet-toothed Bruneians gathered at the venue to be among the first 1000 customers to receive their free desserts. The character of the space was livened up by the sweet aroma of freshly baked desserts, pink and purple walls, and more importantly the friendly smiles of the waitstaff.
Five years ago, Sarinahayati did not expect to be destined with such fate. “It was merely a weekend hobby to appease my pregnancy cravings. Albeit being a foodie, I was not even a baker to begin with!” confessed the 36 year old mother of three. “I shared my desserts with my family mostly, it never occurred to me to capitalise this new-found hobby of mine and turn it into a business until my husband suggested the idea.”
“Red Velvet, Matcha White, Watermelon Milkshake and Chocolate. Those were my first four flavours,” she recalled. All of the recipes being utilised are all claimed to be her very own with the exception of the Kueh Mor, which is her mother’s. While they thrive to innovate new products based on the current local trends, it is no easy feat given the varying weather conditions.
As I sat there, savouring my complimentary Matcha Latte, Sarinahayati enlightened me on the science of cupcake making: “Different places have different atmospheric conditions affecting the end-product of the dessert. The humidity of the kitchen is a significant factor. What works for my kitchen at home will most definitely not work in the kitchen that we have here.”

What initially started off as a weekend hobby, evolved into a part-time business and eventually, full-time; four cupcake flavours has since extended into more than forty. When she first started, she was employed at Brunei Shell Petroleum. Two years into her Sweet as Sara venture, she made the decision to resign.
In between online orders and personal life, she was actively participating in expos where the demands were extraordinarily high. During these expos, she could better gauge the demographics of her clienteles and observed that there was a need for physical presence. Online bakeries were in abundance which made her feel the need to remain prominent in the market. Therefore, the establishment of a physical shop was due.
Her first step towards this was setting up a dessert bar at Amsarra Restaurant, Airport Mall. “This saved my customers the hassle of ordering in advance and ultimately provided them the convenience of dropping by any time they like,” she said.
For four years, it was a lone and exhausting journey. “It was a battle of my wanting to deliver my passion vs my resources,” she let out. “I didn’t learn to delegate. I couldn’t. I simply could not entrust others with the diligence required to produce quality cupcakes. I still wanted control over my own business.” That, she admitted, was a major setback. As the demand rocketed, she finally gave in. It was not until last year when she started hiring help to assist her in the kitchen.
Staying true to her intention to give back, Sarinahayati hired 10 locals and went against the stereotypical mindset of locals lacking work ethics.
“The key lies in a thorough recruitment process. Everyone deserves a chance, anyone can be trained as long as they possess a positive attitude and a strong will to learn,” she explained, “As a business, there’s a lot of contributions we can do. This includes giving help whenever and wherever possible. I wanted to make a difference in our community. With the current economic situations, I am trying to go against the odds. Otherwise how will we rise? Employing locals is one of the many ways this can be done.”
Next comes a table of results. The page continues afterwards.
## Isostructural PbMo6Q14, Q = Cl, Br and I, Pn-3 (No. 201) (calculated, ±3 kJ/mol per atom)

PbMo6Cl14: a 12.866 Å; formation energy -2245 kJ/mol. PbMo6Br14: a 13.465 Å; formation energy -1579 kJ/mol. PbMo6I14: a 14.364 Å; formation energy -919 kJ/mol.

* * *

## Isostructural PbSnM2, M = S, Se and Te, R-3m (No. 166) (±0.03 eV/atom)

| compound | a (Å) | c (Å) | volume per formula unit (Å³) | M–Sn distance (Å) | formation energy (eV/atom) |
| --- | --- | --- | --- | --- | --- |
| PbSnS2 | 4.120 | 20.217 | 99.1 | 2.88 | -0.469 |
| PbSnSe2 | 4.258 | 20.882 | 109.3 | 2.98 | -0.480 |
| PbSnTe2 | 4.490 | 22.037 | 128.3 | 3.14 | -0.322 |

-----

Relaxed crystal structures (calculated, ±3 kJ/mol per atom)

SnS
Space group Cmcm (No. 63), 8 atoms in the conventional cell
Cell: a = 3.678 Å, b = 11.128 Å, c = 5.631 Å
Sn ×4 at 0.0000 0.3557 0.2500
S ×4 at 0.5000 0.1951 0.2500
Volume 57.6 Å³ per formula unit, formation energy -80 kJ/mol

---

SnS
Space group Cmcm (No. 63), 8 atoms in the conventional cell
Cell: a = 4.041 Å, b = 11.377 Å, c = 4.051 Å
Sn ×4 at 0.0000 0.3754 0.2500
S ×4 at 0.0000 0.1498 0.2500
Volume 46.6 Å³ per formula unit, formation energy -98 kJ/mol

---

Sn3S
Space group Fm-3m (No. 225), 16 atoms in the conventional cell
Cell: a = 7.201 Å
Sn ×8 at 0.2500 0.7500 0.2500
Sn ×4 at 0.0000 0.0000 0.0000
S ×4 at 0.0000 0.5000 0.0000
Volume 93.4 Å³ per formula unit, formation energy 29 kJ/mol

---

Sr3Sn2S7
Space group Pbam (No. 55), 24 atoms in the conventional cell
Cell: a = 11.421 Å, b = 12.677 Å, c = 3.956 Å
Sr ×4 at 0.1146 0.1506 0.5000
Sr ×2 at 0.0000 0.5000 0.5000
Sn ×4 at 0.2819 0.3952 0.0000
S ×4 at 0.3513 0.2972 0.5000
S ×4 at 0.0820 0.3240 0.0000
S ×4 at 0.2964 0.0694 0.0000
S ×2 at 0.0000 0.0000 0.0000
Volume 286.4 Å³ per formula unit, formation energy -1756 kJ/mol

---

SrSnS3
Space group Pnma (No. 62), 20 atoms in the conventional cell
Cell: a = 8.215 Å, b = 3.850 Å, c = 14.026 Å
Sr ×4 at 0.4217 0.2500 0.6763
Sn ×4 at 0.1724 0.2500 0.4414
S ×4 at 0.0276 0.2500 0.6048
S ×4 at 0.1523 0.2500 0.0045
S ×4 at 0.2985 0.2500 0.2842
Volume 110.9 Å³ per formula unit, formation energy -641 kJ/mol

---

SnTaS2
Space group P6_3/mmc (No. 194), 8 atoms in the conventional cell
Cell: a = 3.295 Å, c = 17.383 Å
Ta ×2 at 0.6667 0.3333 0.7500
Sn ×2 at 0.0000 0.0000 0.0000
S ×4 at 0.0000 0.0000 0.3397
Volume 81.7 Å³ per formula unit, formation energy -376 kJ/mol

---

Ti3Sn5S12
Space group Pm (No. 6), 20 atoms in the conventional cell
Cell: a = 8.892 Å, b = 3.586 Å, c = 13.470 Å, β = 90.43 °
Ti ×1 at 0.1639 0.0000 0.0488
Ti ×1 at 0.3265 0.5000 0.5596
Ti ×1 at 0.8444 0.5000 0.9524
Sn ×1 at 0.9714 0.5000 0.3219
Sn ×1 at 0.4674 0.5000 0.1626
Sn ×1 at 0.0294 0.0000 0.6736
Sn ×1 at 0.5427 0.0000 0.8273
Sn ×1 at 0.6543 0.0000 0.4488
S ×1 at 0.8344 0.5000 0.5068
S ×1 at 0.3246 0.5000 0.9878
S ×1 at 0.1694 0.0000 0.4969
S ×1 at 0.6798 0.0000 0.0087
S ×1 at 0.7704 0.0000 0.2781
S ×1 at 0.2706 0.0000 0.2106
S ×1 at 0.2303 0.5000 0.7209
S ×1 at 0.7409 0.5000 0.7863
S ×1 at 0.4687 0.5000 0.3972
S ×1 at 0.9919 0.5000 0.1049
S ×1 at 0.5056 0.0000 0.6110
S ×1 at 0.0134 0.0000 0.8958
Volume 429.5 Å³ per formula unit, formation energy -1786 kJ/mol

---

Tl2Sn2S3
Space group C2/c (No. 15), 28 atoms in the conventional cell
Cell: a = 14.103 Å, b = 7.869 Å, c = 6.989 Å, β = 106.05 °
Tl ×8 at 0.3821 0.3939 0.4847
Sn ×8 at 0.3796 0.8659 0.5399
S ×8 at 0.2728 0.0818 0.3118
S ×4 at 0.5000 0.9149 0.2500
Volume 186.3 Å³ per formula unit, formation energy -290 kJ/mol
“Running everything with Islamic values is the key. At the end of the day, a business will only thrive with Barakah from the Almighty,” she shared, “Any issues, setbacks and challenges can be overcome if we hold on to our faith and beliefs. It’s just another bump in the road.”
“The company you keep is also crucial on your journey to success. It is important to surround yourself with peers who keep reminding you during your lowest moments that it is just part of the process. It’s not going to be all rainbows and butterflies, ups and downs are part of the equation. Having that positive vibe will really carry you through,” she concluded.
For the latest updates visit Sweet As Sara’s Facebook or Instagram page. To get in touch directly contact +6738889169.